God did this so that His kindness to us who belong to Christ Jesus would clearly show for all time to the come the amazing richness of His grace. (Ephesians 2:7 ERV)
God is good! God is kind! God is everything He says He is and we can expect Him to be faithful even when we are not because that is what He says about Himself. This makes perfect sense, but what do we expect.
When we have talked about peace and the power of peace and the peace God has promised; is that what we expect? Is that what we declare? If someone is listening to us or watching us, is that what they see? We have to ask ourselves if we are truly confident in these things and if we are, then these are the things we should say and show.
Holy Spirit help us to search our hearts and show us how to best project the truth that you show us. This verse in Ephesians explains why God saved us and why He saves those who will believe in His Son Jesus Christ.
He wanted His kindness to us who belong to Christ to show everyone everywhere forever the amazing richness of His grace. In other words, He planned to be extremely kind, generous, loving, and protective of all His children and He expected that this would impress others and give them the desire to join in.
So, what do you expect? Do you expect God to treat you differently than others? If so, do you say as much? I don’t mean this in some arrogant manner, but do you simply state the good things you expect or do you agree that you will suffer the same things as everyone else in every situation. For instance, a lot of people are declaring the demise of the world in one way or another; do you expect God to cover you or throw you in the pot with everyone else. We need to realize that what we say and expect affects the outcome. Remember, we are to say to the mountain, “be removed”. Too often, if we do not expect the kindness of God, we may find that we simply cower at the mountain forgetting what the Lord has promised.
It just seems to me that if God wants His kindness to show His true nature and what He has to offer, then we should expect His kindness to do just that.
[calculated results, not part of this article]
'''
# Relaxed crystal structures (calculated, machine-learned potential, ±0.05 eV/atom)

NbMnTc2
Space group Fm-3m (No. 225), 16 atoms in the conventional cell
Cell: a = 6.187 Å
Mn ×4 at 0.5000 0.0000 0.5000; neighbours 8 Tc at 2.68 Å, 6 Nb at 3.09 Å
Nb ×4 at 0.5000 0.0000 0.0000; neighbours 8 Tc at 2.68 Å, 6 Mn at 3.09 Å
Tc ×8 at 0.7500 0.7500 0.2500; neighbours 4 Nb at 2.68 Å, 4 Mn at 2.68 Å, 6 Tc at 3.09 Å
Volume 59.2 Å³ per formula unit, formation energy -0.121 eV/atom

Tb2NiAl4Ge2
Space group I4/mmm (No. 139), 18 atoms in the conventional cell
Cell: a = 4.120 Å, c = 19.293 Å
Tb ×4 at 0.0000 0.0000 0.8136; neighbours 5 Ge at 2.93–2.95 Å, 4 Al at 3.08 Å, 1 Ni at 3.60 Å, 8 Tb at 3.81–4.12 Å
Al ×8 at 0.0000 0.5000 0.9324; neighbours 2 Ni at 2.44 Å, 5 Al at 2.61–2.91 Å, 2 Ge at 2.75 Å, 2 Tb at 3.08 Å
Ni ×2 at 0.5000 0.5000 0.5000; neighbours 8 Al at 2.44 Å, 2 Tb at 3.60 Å
Ge ×4 at 0.0000 0.0000 0.6617; neighbours 4 Al at 2.75 Å, 5 Tb at 2.93–2.95 Å
Volume 163.7 Å³ per formula unit, formation energy -0.695 eV/atom

TlMgFeV4S8
Space group Cm (No. 8), 30 atoms in the conventional cell
Cell: a = 18.750 Å, b = 3.437 Å, c = 8.965 Å, β = 109.65 °
Mg ×2 at 0.4547 0.5000 0.2110; neighbours 4 S at 2.37–2.44 Å
Tl ×2 at 0.0440 0.5000 0.9651; neighbours 7 S at 2.94–3.30 Å
V ×2 at 0.2057 0.5000 0.8121; neighbours 6 S at 2.40–2.49 Å
V ×2 at 0.2904 0.0000 0.1722; neighbours 6 S at 2.37–2.50 Å
V ×2 at 0.1555 0.5000 0.4600; neighbours 6 S at 2.42–2.50 Å
V ×2 at 0.3400 0.0000 0.5298; neighbours 6 S at 2.40–2.52 Å
Fe ×2 at 0.4846 0.5000 0.5652; neighbours 5 S at 2.27–2.47 Å
S ×2 at 0.3301 0.5000 0.0209; neighbours 1 Mg at 2.38 Å, 3 V at 2.45 Å
S ×2 at 0.1714 0.0000 0.9653; neighbours 3 V at 2.37–2.42 Å, 2 Tl at 2.94 Å
S ×2 at 0.2591 0.5000 0.3424; neighbours 5 V at 2.50–2.52 Å
S ×2 at 0.2365 0.0000 0.6423; neighbours 5 V at 2.47–2.50 Å
S ×2 at 0.4058 0.5000 0.7097; neighbours 1 Fe at 2.27 Å, 2 V at 2.40 Å, 2 Tl at 3.30 Å
S ×2 at 0.0882 0.0000 0.2776; neighbours 1 Mg at 2.37 Å, 2 V at 2.42 Å, 2 Tl at 3.15 Å
S ×2 at 0.0783 0.5000 0.6303; neighbours 2 Fe at 2.39 Å, 2 V at 2.40–2.43 Å, 1 Tl at 3.27 Å
S ×2 at 0.4205 0.0000 0.3681; neighbours 2 V at 2.42–2.48 Å, 2 Mg at 2.44 Å, 2 Fe at 2.47 Å
Volume 272.1 Å³ per formula unit, formation energy -0.931 eV/atom

Li5V3P8O29
Space group Cc (No. 9), 180 atoms in the conventional cell
Cell: a = 16.506 Å, b = 9.653 Å, c = 14.029 Å, β = 90.35 °
Li ×4 at 0.6108 0.2954 0.9380; neighbours 4 O at 1.89–2.19 Å
Li ×4 at 0.5479 0.2258 0.4404; neighbours 4 O at 1.82–1.98 Å
Li ×4 at 0.8263 0.0765 0.4505; neighbours 4 O at 1.91–2.13 Å
Li ×4 at 0.3320 0.9647 0.4031; neighbours 3 O at 1.83–2.18 Å
Li ×4 at 0.4860 0.4653 0.9948; neighbours 4 O at 2.01–2.11 Å
V ×4 at 0.7794 0.7821 0.7297; neighbours 6 O at 1.77–2.03 Å
V ×4 at 0.7173 0.7245 0.2567; neighbours 6 O at 1.78–1.96 Å
V ×4 at 0.4980 0.0693 0.2596; neighbours 6 O at 1.77–1.99 Å
P ×4 at 0.6086 0.3200 0.1540; neighbours 4 O at 1.47–1.58 Å
P ×4 at 0.5445 0.2158 0.6602; neighbours 4 O at 1.46–1.59 Å
P ×4 at 0.8458 0.0699 0.6561; neighbours 4 O at 1.47–1.58 Å
P ×4 at 0.6700 0.9881 0.8676; neighbours 4 O at 1.48–1.61 Å
P ×4 at 0.3917 0.3192 0.3427; neighbours 4 O at 1.48–1.61 Å
P ×4 at 0.4481 0.2375 0.8331; neighbours 4 O at 1.48–1.59 Å
P ×4 at 0.1558 0.0612 0.8347; neighbours 4 O at 1.47–1.61 Å
P ×4 at 0.3351 0.9912 0.6375; neighbours 4 O at 1.47–1.59 Å
O ×4 at 0.5996 0.3882 0.4079; neighbours 1 P at 1.47 Å, 1 Li at 1.84 Å
'''
I really do not think much of the world or even the body of Christ for that matter really has a firm grasp on the kindness of God. I am certainly not claiming to know it all, but the thought challenges me enough know more.
If we do know it, then that is what we should be saying and showing. We should be declaring that God has solutions and that nothing is impossible for Him. We should be showing and giving an answer for the hope that is in us. This will benefit us as well as those who hear and see His kindness manifesting to and thru our lives. Expect it!